Growing up in the shadows of a city of 8 million, one can’t help but wonder about all of the missed connections that can occur on a daily basis. Ankit Shah is a native New Yorker and the founder of Tea with Strangers, a relatively new movement that provides a refreshing approach to meeting new and exciting people. The idea is simple, yet enticing: a group of 3-5 strangers gather at a local café over a delicious cup of tea, and discover the unknown. A mélange of experiences, personalities, and ideologies flow into the air as strangers bond and possibly craft new friendships.
1. What inspired you to launch Tea with Strangers? What is its purpose?
Tea With Strangers started as an experiment when I was graduating from UPenn [University of Pennsylvania] to cross paths with folks that I wouldn't otherwise. During my senior year at UPenn, the air started to change. I spent 3.5 years there, but it was just as we were about to graduate that everyone seemingly got a lot friendlier. All of us became more approachable, I think, because we felt less attached to the associations we once held onto and more to the fact that we were leaving this place we called home. Instead of being a brother in Frat X, a dancer in Group Y or any number of other identities each of us held, we were just people that happened to be graduating together.
What became TWS started as a personal attempt to understand all that I didn't understand in the people that I'd been walking by every day for the 3.5 years prior.
Now, Tea With Strangers is all about making it easier for communities of people to connect meaningfully. That starts with tea time — a conversation between a few strangers and a host, driven by the questions, stories, and listening of everyone at the table. So we’re building a community of people that love to bring people together and we're inviting everyone to join.
(a data listing from elsewhere)
Relaxed crystal structures (calculated, ±5 kJ/mol per atom)

### LiMoP2O8
Space group P1 (No. 1), 12 atoms in the conventional cell
Cell: a = 4.761 Å, b = 5.013 Å, c = 6.868 Å, α = 88.73 °, β = 81.56 °, γ = 62.56 °
Li ×1 at 0.2926 0.0975 0.5223; neighbours 4 O at 1.85–2.20 Å
Mo ×1 at 0.3115 0.3198 0.0121; neighbours 6 O at 1.83–2.07 Å
P ×1 at 0.8970 0.9909 0.2555; neighbours 4 O at 1.47–1.59 Å
P ×1 at 0.7229 0.6585 0.7644; neighbours 4 O at 1.47–1.62 Å
O ×1 at 0.0755 0.4261 0.7689; neighbours 1 P at 1.55 Å, 1 Mo at 2.07 Å, 1 Li at 2.17 Å
O ×1 at 0.6081 0.6971 0.5738; neighbours 1 P at 1.47 Å, 1 Li at 1.94 Å
O ×1 at 0.6564 0.9534 0.8687; neighbours 1 P at 1.53 Å, 1 Mo at 1.97 Å
O ×1 at 0.9810 0.0154 0.4490; neighbours 1 P at 1.47 Å, 1 Li at 1.85 Å
O ×1 at 0.9881 0.6750 0.1743; neighbours 1 P at 1.53 Å, 1 Mo at 1.96 Å
O ×1 at 0.5326 0.1871 0.2492; neighbours 1 P at 1.56 Å, 1 Mo at 2.00 Å, 1 Li at 2.20 Å
O ×1 at 0.5259 0.5293 0.9150; neighbours 1 P at 1.62 Å, 1 Mo at 1.83 Å
O ×1 at 0.0751 0.1165 0.0943; neighbours 1 P at 1.59 Å, 1 Mo at 1.86 Å
Volume 143.7 Å³ per formula unit, formation energy -2643 kJ/mol

---

### Ag2MgO4
Space group Imma (No. 74), 28 atoms in the conventional cell
Cell: a = 6.624 Å, b = 6.645 Å, c = 7.259 Å
Mg ×4 at 0.7500 0.2500 0.7500; neighbours 6 O at 2.06–2.11 Å
Ag ×4 at 0.0000 0.7500 0.8827; neighbours 4 O at 2.11–2.17 Å
Ag ×4 at 0.5000 0.0000 0.0000; neighbours 6 O at 2.04–2.12 Å
O ×8 at 0.5000 0.0546 0.7241; neighbours 2 Ag at 2.04–2.17 Å, 2 Mg at 2.11 Å
O ×8 at 0.6965 0.2500 0.0295; neighbours 1 Mg at 2.06 Å, 3 Ag at 2.11 Å
Volume 79.9 Å³ per formula unit, formation energy -459 kJ/mol

---

### CuH6N2S2O8
Space group P1 (No. 1), 38 atoms in the conventional cell
Cell: a = 5.737 Å, b = 6.930 Å, c = 12.977 Å, α = 88.71 °, β = 89.90 °, γ = 76.87 °
Cu ×1 at 0.0194 0.6452 0.0628; neighbours 1 N at 1.80 Å, 2 O at 1.97–2.01 Å
Cu ×1 at 0.9631 0.8580 0.5589; neighbours 1 N at 1.81 Å, 2 O at 1.96–2.01 Å
H ×1 at 0.6420 0.8279 0.0584
H ×1 at 0.5359 0.1733 0.8902
H ×1 at 0.3420 0.6731 0.5627
H ×1 at 0.5432 0.3101 0.3987
H ×1 at 0.6864 0.2119 0.1313; neighbours 1 S at 1.34 Å
H ×1 at 0.2134 0.8568 0.7973; neighbours 1 S at 1.34 Å
H ×1 at 0.3113 0.2795 0.6222; neighbours 1 S at 1.34 Å
H ×1 at 0.7696 0.6384 0.3058; neighbours 1 S at 1.34 Å
H ×1 at 0.4762 0.4076 0.4181
H ×1 at 0.2879 0.6375 0.6104
H ×1 at 0.6315 0.0814 0.8988
H ×1 at 0.6884 0.8590 0.1082
S ×1 at 0.8974 0.2641 0.1304; neighbours 1 H at 1.34 Å, 3 O at 1.44–1.48 Å
S ×1 at 0.2424 0.6966 0.8598; neighbours 1 H at 1.34 Å, 3 O at 1.44–1.48 Å
S ×1 at 0.0957 0.2352 0.6231; neighbours 1 H at 1.34 Å, 3 O at 1.44–1.48 Å
S ×1 at 0.7363 0.8039 0.3605; neighbours 1 H at 1.34 Å, 3 O at 1.44–1.48 Å
N ×1 at 0.9374 0.3762 0.8474; neighbours 1 O at 1.07 Å
N ×1 at 0.1944 0.6752 0.1741; neighbours 1 O at 1.16 Å, 1 Cu at 1.80 Å
N ×1 at 0.1391 0.1627 0.3498; neighbours 1 O at 1.07 Å
N ×1 at 0.7839 0.8237 0.6694; neighbours 1 O at 1.16 Å, 1 Cu at 1.81 Å
O ×1 at 0.5424 0.8026 0.4311; neighbours 1 S at 1.44 Å
O ×1 at 0.1127 0.0918 0.5392; neighbours 1 S at 1.48 Å, 1 Cu at 2.01 Å
O ×1 at 0.4474 0.6918 0.9241; neighbours 1 S at 1.44 Å
O ×1 at 0.8734 0.4100 0.0442; neighbours 1 S at 1.48 Å, 1 Cu at 2.01 Å
O ×1 at 0.9142 0.3588 0.2288; neighbours 1 S at 1.46 Å
O ×1 at 0.2639 0.5262 0.7936; neighbours 1 S at 1.46 Å
O ×1 at 0.0753 0.1402 0.7230; neighbours 1 S at 1.46 Å
O ×1 at 0.6927 0.9694 0.2873; neighbours 1 S at 1.45 Å
O ×1 at 0.0804 0.0875 0.1159; neighbours 1 S at 1.44 Å
The page goes on here.
2. What kind of impact do you hope it will have on NYC?
We’re on a mission to make our world smaller. Our neighborhoods more neighborly. Our friends more friendly. Our communities more communal. Our humans more human. We’re all about how we can bring people together to inspire real connections, founded first on how we express and share curiosity, empathy and generosity. We know that when we focus on having each other’s’ backs instead of worrying about who has our back, there's more than enough backs being…haved.
In NYC, we have a tendency of being colder than in other cities. We have 10 million people around us every day, and we feel lonelier than ever. There’s a ton of social opportunities available, but so many of them are time fillers. They just give you something to do. My hope is that TWS can work to make it easier for New Yorkers to feel the nudge of permission they need to just connect with one another in a real way.
3. What has been the biggest challenge you’ve faced so far in its development?
Tea With Strangers is something that’s inherently meant to stay small. It’s all about the intimacy of the conversations that we bring together and how there are pretty much no strings attached. Tea times are designed for the conversations to be awesome. Anything that happens afterwards is awesome, but that’s not so much what we’re focusing on for now.
As we start to grow into new cities and make the community even a tiny bit more organized, it starts to feel more like a company with a structure, and that’s lame. Getting involved with TWS is something that should feel fun and playful, not like a responsibility, and figuring out how to make that the case while still actually growing and pursuing the mission is a challenge.
4. Is Tea with Strangers limited to a young crowd? Can anyone just sign up?
Anyone can sign up. It appeals more to millenials than anyone else, and I think that’s due to two reasons — (1) most people find out about Tea With Strangers through social media and word of mouth, which are more common modes of communication for millenials, and (2) millenials compose the generation of folks that are least exposed to good conversations, so something like this is so much more novel and appealing to them. We spend more of our time on computers, in our heads, and at large parties than we do in environments like tea time.
We crave better interactions with the people around us, but it’s scary to actually pursue them when we don’t feel like the people around us want to do so. The funny thing is that the people around us DO want more meaningful interactions. They’re just bad at showing it.
5. What do you think makes NYC a great spot for a movement such as yours?
There are 4 million people in Manhattan every day on 22 square miles of land. It’s traditionally known as a place where everyone is out for themselves, willing to step over whoever else to get what they want. That, along with a whole host of other assumptions about New York, breeds a loneliness that can make the city look a little nasty at times. Brandon and Humans of New York do a great job of inherently dismissing lots of those assumptions, and it’s so clear that we all would rather think about people as, well, people. TWS offers a clear way to remind yourself of that when ‘liking’ a photo with a raw caption might not stick as strongly.
6. What’s the most interesting conversation you’ve had at Tea with Strangers?
Admittedly, I’ve had some really good ones, so I don’t think I could characterize any conversation as ‘the most interesting,’ but my favorite tea times are the ones where I stop mid-tea thinking about how dumb I am; the ones that challenge what I think to be true.
Last Saturday, I hosted tea time with two 20-something guys and a married girl in her early 30s. We had an incredible conversation about how lots of us have a habit of characterizing specific activities and behaviors as effeminate. Even when we don’t mean to propagate certain class and gender stereotypes, our language can do it anyway. That started to transition into a conversation about who we trust, how we define trust, and the way we operate differently around people we trust in different realms of our lives to varying magnitudes. Fascinating stuff.